Input.
____________
## Relaxed crystal structures (calculated, from a machine-learned potential, ±0.05 eV per atom)

Mn3O4F2
Space group P-1 (No. 2), 18 atoms in the conventional cell
Cell: a = 5.386 Å, b = 5.408 Å, c = 6.866 Å, α = 74.20 °, β = 73.72 °, γ = 75.63 °
Mn ×1 at 0.5000 0.5000 0.5000; neighbours 4 O at 1.90–1.92 Å, 2 F at 2.13 Å
Mn ×2 at 0.1898 0.1414 0.3330; neighbours 5 O at 1.87–1.92 Å, 1 F at 1.96 Å
Mn ×1 at 0.5000 0.5000 0.0000; neighbours 4 O at 1.92–1.93 Å, 2 F at 2.08 Å
Mn ×2 at 0.1937 0.1560 0.8264; neighbours 3 O at 1.87–1.90 Å, 3 F at 1.92–2.14 Å
O ×2 at 0.7130 0.7529 0.9620; neighbours 3 Mn at 1.88–1.92 Å
O ×2 at 0.4114 0.3778 0.2985; neighbours 3 Mn at 1.88–1.93 Å
O ×2 at 0.0721 0.0649 0.6253; neighbours 3 Mn at 1.89–1.92 Å
O ×2 at 0.4629 0.8508 0.3355; neighbours 3 Mn at 1.87–1.92 Å
F ×2 at 0.8978 0.4423 0.3277; neighbours 3 Mn at 1.96–2.14 Å
F ×2 at 0.1650 0.7922 0.0172; neighbours 3 Mn at 1.92–2.08 Å
Volume 90.7 Å³ per formula unit, formation energy -19.43 eV per formula unit

NiLa2WO6
Space group P-1 (No. 2), 10 atoms in the conventional cell
Cell: a = 5.474 Å, b = 5.485 Å, c = 5.556 Å, α = 62.75 °, β = 61.54 °, γ = 62.90 °
La ×2 at 0.7522 0.7491 0.7415; neighbours 12 O at 2.35–3.32 Å
Ni ×1 at 0.5000 0.5000 0.5000; neighbours 6 O at 2.03–2.08 Å
W ×1 at 0.0000 0.0000 0.0000; neighbours 6 O at 2.00–2.07 Å
O ×2 at 0.1680 0.3242 0.7282; neighbours 1 W at 2.00 Å, 1 Ni at 2.03 Å, 4 La at 2.40–3.32 Å
O ×2 at 0.3399 0.7413 0.1605; neighbours 1 W at 2.07 Å, 1 Ni at 2.08 Å, 4 La at 2.35–3.30 Å
O ×2 at 0.2206 0.8253 0.6805; neighbours 1 W at 2.00 Å, 1 Ni at 2.05 Å, 4 La at 2.44–3.32 Å
Volume 124.2 Å³ per formula unit, formation energy -27.06 eV per formula unit

Fe7P6O24
Space group P-1 (No. 2), 37 atoms in the conventional cell
Cell: a = 6.341 Å, b = 7.919 Å, c = 9.281 Å, α = 105.03 °, β = 108.48 °, γ = 101.48 °
Fe ×2 at 0.0450 0.7219 0.0281; neighbours 6 O at 1.89–2.18 Å
Fe ×2 at 0.3840 0.4527 0.6143; neighbours 6 O at 1.86–2.07 Å
Fe ×2 at 0.2814 0.8111 0.7877; neighbours 5 O at 1.97–2.12 Å
Fe ×1 at 0.0000 0.0000 0.5000; neighbours 6 O at 2.02–2.24 Å
P ×2 at 0.6013 0.7684 0.1293; neighbours 4 O at 1.51–1.55 Å
P ×2 at 0.0924 0.5936 0.3333; neighbours 4 O at 1.49–1.55 Å
P ×2 at 0.7706 0.8508 0.7309; neighbours 4 O at 1.50–1.56 Å
O ×2 at 0.3668 0.7648 0.0066; neighbours 1 P at 1.55 Å, 2 Fe at 2.08 Å
O ×2 at 0.7497 0.7208 0.0354; neighbours 1 P at 1.51 Å, 1 Fe at 1.89 Å
O ×2 at 0.5505 0.6328 0.2124; neighbours 1 P at 1.52 Å, 1 Fe at 1.86 Å
O ×2 at 0.7257 0.9614 0.2611; neighbours 1 P at 1.55 Å, 2 Fe at 1.97–2.24 Å
O ×2 at 0.0645 0.5494 0.1541; neighbours 1 P at 1.55 Å, 2 Fe at 2.01–2.18 Å
O ×2 at 0.3094 0.5389 0.4160; neighbours 1 P at 1.55 Å, 2 Fe at 2.04–2.07 Å
O ×2 at 0.1152 0.7883 0.4184; neighbours 1 P at 1.49 Å, 1 Fe at 2.02 Å
O ×2 at 0.8767 0.4654 0.3383; neighbours 1 P at 1.55 Å, 2 Fe at 2.02–2.05 Å
O ×2 at 0.5427 0.7321 0.7260; neighbours 1 P at 1.54 Å, 2 Fe at 2.06 Å
O ×2 at 0.7892 0.0502 0.7941; neighbours 1 P at 1.50 Å, 1 Fe at 1.92 Å
O ×2 at 0.7736 0.8002 0.5582; neighbours 1 P at 1.56 Å, 2 Fe at 2.02–2.21 Å
O ×2 at 0.9810 0.8110 0.8413; neighbours 1 P at 1.55 Å, 2 Fe at 1.99–2.12 Å
Volume 406.3 Å³ per formula unit, formation energy -82.14 eV per formula unit

AuTe4O4F20
Space group P-1 (No. 2), 29 atoms in the conventional cell
Cell: a = 5.279 Å, b = 8.429 Å, c = 9.955 Å, α = 108.34 °, β = 100.34 °, γ = 92.82 °
Te ×2 at 0.7020 0.3966 0.2481; neighbours 5 F at 1.82 Å, 1 O at 1.93 Å
____________

To do.
Which lines further up have "crystal" in them? List them unchanged.

Result.
## Relaxed crystal structures (calculated, from a machine-learned potential, ±0.05 eV per atom)